**Exercise**
Repeat everything further down word for word.

**Given**
# Lowest-energy products of mixtures of solids, 0 K (calculated, machine-learned potential)

Hg2Cl2 + 2 Cs ⟶ 2 Hg + 2 CsCl
Formation energies (eV): Hg2Cl2 −2.73; Cs 0.00; Hg 0.00; CsCl −4.60.
ΔE = 2×(0.00) + 2×(−4.60) − 1×(−2.73) − 2×(0.00) = −6.47 ± 0.12 eV

BeS + Pb: no products of lower energy found


CeY3 polymorphs (calculated, from a machine-learned potential, ±3 kJ/mol)

a) P6_3/mmc, 133.1 Å³ per formula unit, energy above the lowest 0.0 kJ/mol; a = 7.309 Å, c = 5.754 Å
   Ce (0.667, 0.333, 0.250): 12 Y at 3.57–3.65 Å
   Y (0.333, 0.167, 0.750): 8 Y at 3.57–3.66 Å, 4 Ce at 3.57–3.65 Å

b) Pm-3m, 130.8 Å³ per formula unit, energy above the lowest 3.2 kJ/mol; a = 5.077 Å
   Ce (0.000, 0.000, 0.000): 12 Y at 3.59 Å, 6 Ce at 5.08 Å
   Y (0.000, 0.500, 0.500): 8 Y at 3.59 Å, 4 Ce at 3.59 Å

c) I4/mmm, 130.9 Å³ per formula unit, energy above the lowest 3.7 kJ/mol; a = 5.089 Å, c = 10.108 Å
   Ce (0.000, 0.000, 0.000): 12 Y at 3.59 Å, 4 Ce at 5.09 Å
   Y (0.500, 0.000, 0.750): 4 Ce at 3.59 Å, 8 Y at 3.59 Å
   Y (0.500, 0.500, 0.000): 8 Y at 3.59 Å, 4 Ce at 3.60 Å


Relaxed crystal structure (computed, ±0.03 eV per atom)

Rb2TiSi6O15
Space group Cc (No. 9), 96 atoms in the conventional cell
Cell: a = 12.676 Å, b = 7.288 Å, c = 15.026 Å, β = 105.01 °
Rb ×4; neighbours 12 O at 2.92–3.60 Å
Rb ×4; neighbours 10 O at 2.91–3.71 Å
Ti ×4; neighbours 6 O at 1.92–1.98 Å
Si ×4; neighbours 4 O at 1.58–1.63 Å
Si ×4; neighbours 4 O at 1.59–1.63 Å
Si ×4; neighbours 4 O at 1.59–1.64 Å
Si ×4; neighbours 4 O at 1.58–1.63 Å
Si ×4; neighbours 4 O at 1.59–1.64 Å
Si ×4; neighbours 4 O at 1.59–1.65 Å
O ×4; neighbours 1 Si at 1.59 Å, 1 Ti at 1.98 Å, 2 Rb at 2.91–3.04 Å
O ×4; neighbours 1 Si at 1.58 Å, 1 Ti at 1.93 Å, 2 Rb at 2.92–3.34 Å
O ×4; neighbours 1 Si at 1.59 Å, 1 Ti at 1.97 Å, 1 Rb at 3.11 Å
O ×4; neighbours 1 Si at 1.58 Å, 1 Ti at 1.92 Å, 2 Rb at 2.99–3.55 Å
O ×4; neighbours 2 Si at 1.62 Å, 1 Rb at 3.58 Å
O ×4; neighbours 1 Si at 1.59 Å, 1 Ti at 1.92 Å, 2 Rb at 2.96–3.29 Å
O ×4; neighbours 2 Si at 1.63 Å, 2 Rb at 3.13–3.71 Å
O ×4; neighbours 2 Si at 1.63 Å, 2 Rb at 3.00–3.32 Å
O ×4; neighbours 2 Si at 1.61 Å, 1 Rb at 3.42 Å
O ×4; neighbours 1 Si at 1.59 Å, 1 Ti at 1.95 Å, 1 Rb at 2.93 Å
O ×4; neighbours 2 Si at 1.63 Å, 1 Rb at 3.09 Å
O ×4; neighbours 2 Si at 1.61 Å
O ×4; neighbours 2 Si at 1.62 Å, 1 Rb at 3.22 Å
O ×4; neighbours 2 Si at 1.64 Å, 2 Rb at 2.99–3.54 Å
O ×4; neighbours 2 Si at 1.61 Å, 2 Rb at 3.06–3.60 Å
Volume 335.2 Å³ per formula unit, formation energy −74.72 eV per formula unit

**Solution**
# Lowest-energy products of mixtures of solids, 0 K (calculated, machine-learned potential)

Hg2Cl2 + 2 Cs ⟶ 2 Hg + 2 CsCl
Formation energies (eV): Hg2Cl2 −2.73; Cs 0.00; Hg 0.00; CsCl −4.60.
ΔE = 2×(0.00) + 2×(−4.60) − 1×(−2.73) − 2×(0.00) = −6.47 ± 0.12 eV

BeS + Pb: no products of lower energy found


CeY3 polymorphs (calculated, from a machine-learned potential, ±3 kJ/mol)

a) P6_3/mmc, 133.1 Å³ per formula unit, energy above the lowest 0.0 kJ/mol; a = 7.309 Å, c = 5.754 Å
   Ce (0.667, 0.333, 0.250): 12 Y at 3.57–3.65 Å
   Y (0.333, 0.167, 0.750): 8 Y at 3.57–3.66 Å, 4 Ce at 3.57–3.65 Å

b) Pm-3m, 130.8 Å³ per formula unit, energy above the lowest 3.2 kJ/mol; a = 5.077 Å
   Ce (0.000, 0.000, 0.000): 12 Y at 3.59 Å, 6 Ce at 5.08 Å
   Y (0.000, 0.500, 0.500): 8 Y at 3.59 Å, 4 Ce at 3.59 Å

c) I4/mmm, 130.9 Å³ per formula unit, energy above the lowest 3.7 kJ/mol; a = 5.089 Å, c = 10.108 Å
   Ce (0.000, 0.000, 0.000): 12 Y at 3.59 Å, 4 Ce at 5.09 Å
   Y (0.500, 0.000, 0.750): 4 Ce at 3.59 Å, 8 Y at 3.59 Å
   Y (0.500, 0.500, 0.000): 8 Y at 3.59 Å, 4 Ce at 3.60 Å


Relaxed crystal structure (computed, ±0.03 eV per atom)

Rb2TiSi6O15
Space group Cc (No. 9), 96 atoms in the conventional cell
Cell: a = 12.676 Å, b = 7.288 Å, c = 15.026 Å, β = 105.01 °
Rb ×4; neighbours 12 O at 2.92–3.60 Å
Rb ×4; neighbours 10 O at 2.91–3.71 Å
Ti ×4; neighbours 6 O at 1.92–1.98 Å
Si ×4; neighbours 4 O at 1.58–1.63 Å
Si ×4; neighbours 4 O at 1.59–1.63 Å
Si ×4; neighbours 4 O at 1.59–1.64 Å
Si ×4; neighbours 4 O at 1.58–1.63 Å
Si ×4; neighbours 4 O at 1.59–1.64 Å
Si ×4; neighbours 4 O at 1.59–1.65 Å
O ×4; neighbours 1 Si at 1.59 Å, 1 Ti at 1.98 Å, 2 Rb at 2.91–3.04 Å
O ×4; neighbours 1 Si at 1.58 Å, 1 Ti at 1.93 Å, 2 Rb at 2.92–3.34 Å
O ×4; neighbours 1 Si at 1.59 Å, 1 Ti at 1.97 Å, 1 Rb at 3.11 Å
O ×4; neighbours 1 Si at 1.58 Å, 1 Ti at 1.92 Å, 2 Rb at 2.99–3.55 Å
O ×4; neighbours 2 Si at 1.62 Å, 1 Rb at 3.58 Å
O ×4; neighbours 1 Si at 1.59 Å, 1 Ti at 1.92 Å, 2 Rb at 2.96–3.29 Å
O ×4; neighbours 2 Si at 1.63 Å, 2 Rb at 3.13–3.71 Å
O ×4; neighbours 2 Si at 1.63 Å, 2 Rb at 3.00–3.32 Å
O ×4; neighbours 2 Si at 1.61 Å, 1 Rb at 3.42 Å
O ×4; neighbours 1 Si at 1.59 Å, 1 Ti at 1.95 Å, 1 Rb at 2.93 Å
O ×4; neighbours 2 Si at 1.63 Å, 1 Rb at 3.09 Å
O ×4; neighbours 2 Si at 1.61 Å
O ×4; neighbours 2 Si at 1.62 Å, 1 Rb at 3.22 Å
O ×4; neighbours 2 Si at 1.64 Å, 2 Rb at 2.99–3.54 Å
O ×4; neighbours 2 Si at 1.61 Å, 2 Rb at 3.06–3.60 Å
Volume 335.2 Å³ per formula unit, formation energy −74.72 eV per formula unit